Input.
____________
J2SiO4 (Pnma), J = Mn, Fe, Co and Zn (computed, from a machine-learned potential, ±0.03 eV per atom)

{"compound": "Mn2SiO4", "a (Å)": "10.554", "b (Å)": "6.230", "c (Å)": "4.881", "energy of formation (eV per formula unit)": "-18.27"}
{"compound": "Fe2SiO4", "a (Å)": "10.416", "b (Å)": "6.051", "c (Å)": "4.793", "energy of formation (eV per formula unit)": "-15.46"}
{"compound": "Co2SiO4", "a (Å)": "10.243", "b (Å)": "5.979", "c (Å)": "4.760", "energy of formation (eV per formula unit)": "-14.75"}
{"compound": "Zn2SiO4", "a (Å)": "10.226", "b (Å)": "5.993", "c (Å)": "4.771", "energy of formation (eV per formula unit)": "-16.77"}

---

Crystal structures (±3 kJ/mol per atom)

### Si6O13
Space group P1 (No. 1), 76 atoms in the conventional cell
Cell: a = 7.643 Å, b = 13.491 Å, c = 13.491 Å, α = 118.89 °, β = 90.50 °, γ = 91.15 °
Si: neighbours 3 to 4 O at 1.59–1.64 Å, 0 to 1 Si at 2.32–2.40 Å
O: neighbours 0 to 1 O at 1.21–1.46 Å, 0 to 2 Si at 1.59–1.64 Å
Volume 304.4 Å³ per formula unit, formation energy −4594 kJ/mol

---

### SiO2
Space group P-1 (No. 2), 66 atoms in the conventional cell
Cell: a = 7.254 Å, b = 9.442 Å, c = 16.009 Å, α = 106.61 °, β = 90.24 °, γ = 91.54 °
Si ×2 at 0.3637 0.1803 0.0994
Si ×2 at 0.9834 0.1079 0.1651
Si ×2 at 0.8191 0.3554 0.3190
Si ×2 at 0.5287 0.7949 0.2457
Si ×2 at 0.7031 0.2060 0.4610
Si ×2 at 0.2824 0.2312 0.4598
Si ×2 at 0.4745 0.4709 0.2465
Si ×2 at 0.1662 0.1117 0.6041
Si ×2 at 0.8037 0.5006 0.6008
Si ×2 at 0.3688 0.0672 0.9025
Si ×2 at 0.8414 0.0307 0.7007
O ×2 at 0.5104 0.3798 0.7825
O ×2 at 0.5329 0.9518 0.8761
O ×2 at 0.9411 0.0010 0.7833
O ×2 at 0.8080 0.0560 0.4552
O ×2 at 0.1461 0.1598 0.1121
O ×2 at 0.3021 0.4731 0.3094
O ×2 at 0.6581 0.1194 0.7309
O ×2 at 0.2129 0.6678 0.4564
O ×2 at 0.1621 0.2169 0.5411
O ×2 at 0.8239 0.0193 0.0992
O ×2 at 0.6280 0.8365 0.1659
O ×2 at 0.9795 0.4567 0.3780
O ×2 at 0.0968 0.7444 0.7702
O ×2 at 0.0226 0.8726 0.3438
O ×2 at 0.3355 0.5427 0.7023
O ×2 at 0.7976 0.8715 0.6321
O ×2 at 0.4868 0.1803 0.4740
O ×2 at 0.6621 0.8397 0.3294
O ×2 at 0.5531 0.6650 0.8394
O ×2 at 0.7157 0.6010 0.5450
O ×2 at 0.5951 0.8248 0.0005
O ×2 at 0.7285 0.2493 0.3715
Volume 47.7 Å³ per formula unit, formation energy −916 kJ/mol

---

### SiO2
Space group P-1 (No. 2), 216 atoms in the conventional cell
Cell: a = 14.216 Å, b = 14.271 Å, c = 18.708 Å, α = 89.79 °, β = 89.35 °, γ = 89.90 °
Si: neighbours 4 O at 1.58–1.64 Å
O: neighbours 2 Si at 1.58–1.64 Å
Volume 52.7 Å³ per formula unit, formation energy −899 kJ/mol

---

### SiO2
Space group P-1 (No. 2), 48 atoms in the conventional cell
Cell: a = 9.180 Å, b = 9.264 Å, c = 9.533 Å, α = 86.62 °, β = 86.99 °, γ = 87.77 °
Si ×2 at 0.1399 0.7639 0.9063
Si ×2 at 0.0731 0.8230 0.2181
Si ×2 at 0.8251 0.8656 0.8390
Si ×2 at 0.2415 0.0752 0.8489
Si ×2 at 0.6738 0.4231 0.2818
Si ×2 at 0.7416 0.3656 0.5934
Si ×2 at 0.3604 0.3216 0.3479
Si ×2 at 0.5718 0.7359 0.3404
O ×2 at 0.2223 0.6211 0.8504
O ×2 at 0.1139 0.7157 0.3496
O ×2 at 0.7212 0.7853 0.7432
O ×2 at 0.3847 0.1233 0.7567
O ×2 at 0.9741 0.7710 0.8591
O ×2 at 0.1413 0.7576 0.0751
O ×2 at 0.7432 0.8872 0.9902
O ×2 at 0.8619 0.0209 0.7639
O ×2 at 0.2238 0.9040 0.8403
O ×2 at 0.1013 0.1618 0.7864
O ×2 at 0.5151 0.3587 0.2699
O ×2 at 0.7441 0.3593 0.4251
O ×2 at 0.3863 0.2441 0.5005
O ×2 at 0.2634 0.4686 0.3651
O ×2 at 0.6594 0.5965 0.2805
O ×2 at 0.3990 0.7153 0.3363
Volume 50.5 Å³ per formula unit, formation energy −912 kJ/mol

---

### SiO2
____________

To do.
Copy the lines before this exactly.

Result.
J2SiO4 (Pnma), J = Mn, Fe, Co and Zn (computed, from a machine-learned potential, ±0.03 eV per atom)

{"compound": "Mn2SiO4", "a (Å)": "10.554", "b (Å)": "6.230", "c (Å)": "4.881", "energy of formation (eV per formula unit)": "-18.27"}
{"compound": "Fe2SiO4", "a (Å)": "10.416", "b (Å)": "6.051", "c (Å)": "4.793", "energy of formation (eV per formula unit)": "-15.46"}
{"compound": "Co2SiO4", "a (Å)": "10.243", "b (Å)": "5.979", "c (Å)": "4.760", "energy of formation (eV per formula unit)": "-14.75"}
{"compound": "Zn2SiO4", "a (Å)": "10.226", "b (Å)": "5.993", "c (Å)": "4.771", "energy of formation (eV per formula unit)": "-16.77"}

---

Crystal structures (±3 kJ/mol per atom)

### Si6O13
Space group P1 (No. 1), 76 atoms in the conventional cell
Cell: a = 7.643 Å, b = 13.491 Å, c = 13.491 Å, α = 118.89 °, β = 90.50 °, γ = 91.15 °
Si: neighbours 3 to 4 O at 1.59–1.64 Å, 0 to 1 Si at 2.32–2.40 Å
O: neighbours 0 to 1 O at 1.21–1.46 Å, 0 to 2 Si at 1.59–1.64 Å
Volume 304.4 Å³ per formula unit, formation energy −4594 kJ/mol

---

### SiO2
Space group P-1 (No. 2), 66 atoms in the conventional cell
Cell: a = 7.254 Å, b = 9.442 Å, c = 16.009 Å, α = 106.61 °, β = 90.24 °, γ = 91.54 °
Si ×2 at 0.3637 0.1803 0.0994
Si ×2 at 0.9834 0.1079 0.1651
Si ×2 at 0.8191 0.3554 0.3190
Si ×2 at 0.5287 0.7949 0.2457
Si ×2 at 0.7031 0.2060 0.4610
Si ×2 at 0.2824 0.2312 0.4598
Si ×2 at 0.4745 0.4709 0.2465
Si ×2 at 0.1662 0.1117 0.6041
Si ×2 at 0.8037 0.5006 0.6008
Si ×2 at 0.3688 0.0672 0.9025
Si ×2 at 0.8414 0.0307 0.7007
O ×2 at 0.5104 0.3798 0.7825
O ×2 at 0.5329 0.9518 0.8761
O ×2 at 0.9411 0.0010 0.7833
O ×2 at 0.8080 0.0560 0.4552
O ×2 at 0.1461 0.1598 0.1121
O ×2 at 0.3021 0.4731 0.3094
O ×2 at 0.6581 0.1194 0.7309
O ×2 at 0.2129 0.6678 0.4564
O ×2 at 0.1621 0.2169 0.5411
O ×2 at 0.8239 0.0193 0.0992
O ×2 at 0.6280 0.8365 0.1659
O ×2 at 0.9795 0.4567 0.3780
O ×2 at 0.0968 0.7444 0.7702
O ×2 at 0.0226 0.8726 0.3438
O ×2 at 0.3355 0.5427 0.7023
O ×2 at 0.7976 0.8715 0.6321
O ×2 at 0.4868 0.1803 0.4740
O ×2 at 0.6621 0.8397 0.3294
O ×2 at 0.5531 0.6650 0.8394
O ×2 at 0.7157 0.6010 0.5450
O ×2 at 0.5951 0.8248 0.0005
O ×2 at 0.7285 0.2493 0.3715
Volume 47.7 Å³ per formula unit, formation energy −916 kJ/mol

---

### SiO2
Space group P-1 (No. 2), 216 atoms in the conventional cell
Cell: a = 14.216 Å, b = 14.271 Å, c = 18.708 Å, α = 89.79 °, β = 89.35 °, γ = 89.90 °
Si: neighbours 4 O at 1.58–1.64 Å
O: neighbours 2 Si at 1.58–1.64 Å
Volume 52.7 Å³ per formula unit, formation energy −899 kJ/mol

---

### SiO2
Space group P-1 (No. 2), 48 atoms in the conventional cell
Cell: a = 9.180 Å, b = 9.264 Å, c = 9.533 Å, α = 86.62 °, β = 86.99 °, γ = 87.77 °
Si ×2 at 0.1399 0.7639 0.9063
Si ×2 at 0.0731 0.8230 0.2181
Si ×2 at 0.8251 0.8656 0.8390
Si ×2 at 0.2415 0.0752 0.8489
Si ×2 at 0.6738 0.4231 0.2818
Si ×2 at 0.7416 0.3656 0.5934
Si ×2 at 0.3604 0.3216 0.3479
Si ×2 at 0.5718 0.7359 0.3404
O ×2 at 0.2223 0.6211 0.8504
O ×2 at 0.1139 0.7157 0.3496
O ×2 at 0.7212 0.7853 0.7432
O ×2 at 0.3847 0.1233 0.7567
O ×2 at 0.9741 0.7710 0.8591
O ×2 at 0.1413 0.7576 0.0751
O ×2 at 0.7432 0.8872 0.9902
O ×2 at 0.8619 0.0209 0.7639
O ×2 at 0.2238 0.9040 0.8403
O ×2 at 0.1013 0.1618 0.7864
O ×2 at 0.5151 0.3587 0.2699
O ×2 at 0.7441 0.3593 0.4251
O ×2 at 0.3863 0.2441 0.5005
O ×2 at 0.2634 0.4686 0.3651
O ×2 at 0.6594 0.5965 0.2805
O ×2 at 0.3990 0.7153 0.3363
Volume 50.5 Å³ per formula unit, formation energy −912 kJ/mol

---

### SiO2